Waste Management Forum Stresses Reduction Over Recycling


Waste Management Forum Stresses Reduction Over Recycling

By Michael McAllister

Grinnellians concerned about waste and recycling gained insights and received answers at a forum organized by the League of Women Voters Tuesday night at the Drake Community Library.

The presentation, originally scheduled in February, which would cover several topics like how to rent a dumpster, was postponed due to weather.

Terese Grant, President of Grinnell’s LWV, moderated the event.  Participants were Duane Neff, Public Service Director of the City of Grinnell; Rich Dana, Executive Director of Imagine Grinnell; Byron Hueftle-Worley, City Council Representative at Large; and Jennifer Frampton, Program Coordinator of South Central Iowa Solid Waste Agency.

Approximately 65 people attended.

The program began with each participant making introductory remark; general questions and comments from the audience followed.

Duane Neff, Public Service Director:

Neff updated attendees on the status of Grinnell’s conversion to automated solid waste pickup Dumpster Rentals NJ. A truck has been purchased, and containers are on order—specifically, 402 36-gallon bins; 2,150 63-gallon bins, and 459 95-gallon bins.

About one month after automated solid waste pickup begins, curbside recycling will end.  Residents may still take recyclable materials to the public works recycling site at 1411 First Avenue; there will be no change in the treatment of such materials once dropped off.

Rich Dana, Executive Director of Imagine Grinnell:

-- a table of results --
Relaxed crystal structures (calculated, ±0.05 eV per atom)

### Sc3Ni4Si4
Space group Immm (No. 71), 22 atoms in the conventional cell
Cell: a = 3.830 Å, b = 6.458 Å, c = 12.612 Å
Sc ×2 at 0.5000 0.0000 0.5000
Sc ×4 at 0.0000 0.0000 0.8744
Si ×4 at 0.0000 0.5000 0.7798
Si ×4 at 0.5000 0.8113 0.0000
Ni ×8 at 0.0000 0.8038 0.6764
Volume 156.0 Å³ per formula unit, formation energy -9.44 eV per formula unit

### ThN3F7
Space group P2_1/c (No. 14), 44 atoms in the conventional cell
Cell: a = 5.942 Å, b = 8.798 Å, c = 13.493 Å, β = 91.32 °
Th ×4 at 0.7515 0.5886 0.0812
N ×4 at 0.7964 0.1336 0.1458
N ×4 at 0.9987 0.5848 0.3895
N ×4 at 0.3848 0.9275 0.8740
F ×4 at 0.8494 0.8176 0.8559
F ×4 at 0.7976 0.2407 0.7014
F ×4 at 0.7622 0.6628 0.5694
F ×4 at 1.0000 0.5349 0.1970
F ×4 at 0.5314 0.8761 0.7043
F ×4 at 0.0778 0.6342 0.9863
F ×4 at 0.5188 0.8878 0.4393
Volume 176.3 Å³ per formula unit, formation energy -16.90 eV per formula unit

### Mg14GaHfO16
Space group Pm (No. 6), 32 atoms in the conventional cell
Cell: a = 4.318 Å, b = 8.541 Å, c = 8.540 Å, β = 90.11 °
Hf ×1 at 0.9954 0.0000 1.0000
Mg ×1 at 0.9958 0.5000 0.5002
Mg ×1 at 0.9946 0.0000 0.5001
Mg ×2 at 0.5009 0.7329 0.9998
Mg ×2 at 0.4941 0.7484 0.5000
Mg ×1 at 0.5002 0.5000 0.2514
Mg ×1 at 0.4941 0.0000 0.2555
Mg ×1 at 0.5023 0.5000 0.7485
Mg ×1 at 0.4952 0.0000 0.7444
Mg ×2 at 0.9942 0.7434 0.2582
Mg ×2 at 0.9953 0.7433 0.7420
Ga ×1 at 0.0488 0.5000 0.0013
O ×1 at 0.9875 0.5000 0.2720
O ×1 at 0.9939 0.0000 0.2590
O ×1 at 0.9917 0.5000 0.7286
O ×1 at 0.9962 0.0000 0.7411
O ×2 at 0.4929 0.7503 0.2491
O ×2 at 0.4937 0.7504 0.7508
O ×1 at 0.6276 0.5000 0.9982
O ×1 at 0.4925 0.0000 0.0000
O ×1 at 0.4926 0.5000 0.5001
O ×1 at 0.4947 0.0000 0.4999
O ×2 at 0.9846 0.7643 0.9999
O ×2 at 0.9942 0.7540 0.5000
Volume 314.9 Å³ per formula unit, formation energy -91.35 eV per formula unit

### CuTbW2O8
Space group P-1 (No. 2), 72 atoms in the conventional cell
Cell: a = 6.704 Å, b = 9.801 Å, c = 15.314 Å, α = 72.78 °, β = 88.32 °, γ = 71.94 °
Tb ×2 at 0.8100 0.2225 0.9848
Tb ×2 at 0.9690 0.3951 0.3244
Tb ×2 at 0.6467 0.0482 0.6570
Cu ×1 at 0.5000 0.5000 0.5000
Cu ×1 at 0.0000 0.0000 0.5000
Cu ×2 at 0.8313 0.8338 0.1649
Cu ×2 at 0.6811 0.6616 0.8311
W ×2 at 0.6512 0.4063 0.7166
W ×2 at 0.8077 0.5788 0.0555
W ×2 at 0.8344 0.1086 0.2544
W ×2 at 0.4958 0.2319 0.3923
W ×2 at 0.6667 0.9389 0.9293
W ×2 at 0.9729 0.7518 0.3974
O ×2 at 0.4066 0.9205 0.9936
O ×2 at 0.0420 0.6020 0.3355
O ×2 at 0.8780 0.4335 0.9916
O ×2 at 0.2845 0.7358 0.3495
O ×2 at 0.5669 0.0957 0.3137
O ×2 at 0.2759 0.2536 0.0798
O ×2 at 0.6249 0.1162 0.4986
O ×2 at 0.2438 0.7046 0.1721
O ×2 at 0.0834 0.0249 0.0744
O ×2 at 0.0661 0.6489 0.5121
O ×2 at 0.9139 0.4703 0.1676
O ×2 at 0.8349 0.7667 0.0628
O ×2 at 0.4365 0.4162 0.4153
O ×2 at 0.1078 0.0873 0.7465
O ×2 at 0.4626 0.3952 0.9399
O ×2 at 0.4434 0.9541 0.1822
O ×2 at 0.7544 0.2545 0.3285
O ×2 at 0.2513 0.1865 0.4000
O ×2 at 0.9974 0.9439 0.3938
O ×2 at 0.7263 0.2115 0.1422
O ×2 at 0.3186 0.4087 0.2700
O ×2 at 0.0856 0.1409 0.2505
O ×2 at 0.6196 0.5676 0.2803
O ×2 at 0.7004 0.7836 0.3972
Volume 151.9 Å³ per formula unit, formation energy -29.15 eV per formula unit

### Co2FeC6N6
Space group F-43m (No. 216), 60 atoms in the conventional cell
Cell: a = 9.839 Å
Fe ×4 at 0.0000 0.5000 0.5000
Co ×4 at 0.2500 0.7500 0.7500
Co ×4 at 0.0000 0.5000 0.0000
C ×24 at 0.0000 0.0000 0.8085
N ×24 at 0.0000 0.6902 0.0000
Volume 238.1 Å³ per formula unit, formation energy 8.27 eV per formula unit

Dana explained that the definition of what is or is not recyclable depends more on economics than on science.  If there is no market for a so-called recyclable item, it is not—from a practical standpoint—recyclable. There might be a lot of clutter at your own house and you might not know where to start or what to do. you could use the services of house clearance london and leave it to them to do the job.

Imagine Grinnell wants to facilitate Grinnell’s conversion to automated solid waste pick-up and to help the city meet the challenges of recycling.  Information will be forthcoming on the agency’s website.

Dana reported a recent exchange between him and Russ Behrens, Grinnell City Manager, in which he asked Behrens what he would like to see as an ideal outcome in solid waste management and recycling efforts in Grinnell.

Behrens replied, “A ten percent across the board decrease in waste in Grinnell.”

Byron Hueftle-Worley, City Council Representative At Large:

Hueftle-Worley emphasized the value of Grinnell’s $13.5 million wastewater treatment plant. Obviously, the decision will require more resources than you’d need for choosing a water softener system. Food waste, he stated, makes up a significant portion of the solid waste that Grinnell sends to the landfill.  If residents have a garbage disposal installed in their kitchens, food waste can be sent on its way through the disposal; the wastewater treatment plant is well equipped to deal with it, and eventually it can go to area farms as liquid compost.

Jennifer Frampton, Program Director, South Central Iowa Solid Waste Agency:

Established in 1994, SCISWA originally served the counties of Lucas, Marion, and Monroe; Poweshiek County joined in 2004, Frampton noted.  The agency receives no tax dollars.  All funding comes from disposal fees.  The Iowa Department of Natural Resources regulates the agency, whose mission is the disposal of solid waste. 

Frampton’s initial remarks dealt with the issue of reduction versus recycling.  She noted that the latter requires almost no change in habit—nothing more, perhaps, than tossing a soda can into a recycling bin rather than a trash receptacle.  Reduction, on the other hand, can call for significant change of habit—drinking water from a fountain or faucet instead of that soda.

She encouraged attendees to examine habits and to start with “small steps”—for example, “Cross off one plastic item from your shopping list and replace with an earth friendly and reusable alternative.”  Consumers can also “avoid products with excessive packaging and planned obsolescence.”

After members of the panel had made opening remarks, the session was open to questions and comments from audience members.  Several points of information resulted.

  • When curbside recycling ends, the red bins can be used to transport recyclables to the Public Works Department.  Plastic garbage cans may be recycled if labeled with an acceptable number (presently 1-7).
  • No fees are planned for recycling from city residents.  For people outside the city who use the recycling site, fees have been discussed but not yet established.
  • Food waste accounts for 19.1% of materials going to SCISWA, according to a 2017 survey. That is the equivalent of 630 semi loads.  Whenever possible, food waste should be sent through a garbage disposal.
  • Although street construction is planned near the Public Works Department, access to the recycling site will be available throughout the process. 
  • Market declines have made recycling expensive.  “You could make an argument that it would be cheaper to throw everything into solid waste,” said Duane Neff.  Nonetheless, Grinnell wants to maintain a recycling program on a drop-off basis so that, if the market improves and recycling becomes more economically attractive, the process will be in place.
  • As an example of market fluctuations, Duane Neff cited cardboard.  Once, cardboard fetched up to $130 per ton.  Gradually, however, the price fell to $25 per ton.  The present per-ton price is $40.
  • There are no plans at present for a city-wide composting program.  Some cities have had good luck with such programs, but some have not.
  • Colored wrapping paper used for presents is not recyclable.
  • At the landfill, solid waste is deposited in cells that are lined to prevent contamination from leaching to soil and water.  When cells are sealed, water and oxygen are prevented from entering; thus, very little decomposition occurs.  “They don’t go away,” Jennifer Frampton advised, referring to cells at the landfill.  She said that the SCISWA site should be operational for about 107 years.
  • Considering paper versus plastic bags, plastic bags can be recycled but must be separated from other items.  The cost of a plastic bag is about 1.5 cents, according to Byron Hueftle-Worley, whereas a paper bag of comparable size can cost the merchant about 15 cents.  One can avoid the issue by taking reusable bags to stores.
  • Chemicals may be taken to the SCISWA Poweshiek transfer station during normal operating hours in the months of April through September. 

The emphasis of the forum reflects changing times.  We’ve become waste conscious and we’ve learned to recycle, but now another step is required:  Reduce.

The following websites provide additional information:
